'''
Lowest-energy products of mixtures of solids, 0 K (computed)

PbO2 + ThO2: no products of lower energy found
InF3 + YbF3: no products of lower energy found
CoBr2 + PBr3: no products of lower energy found
TlI + AsI3: no products of lower energy found
Ce2Se3 + Nd -> 2 CeSe + NdSe   -169 ± 20 kJ/mol
Yb2S3 + Sb2S3: no products of lower energy found
Rb2S + CoS -> Rb2CoS2   -65 ± 11 kJ/mol
As2O5 + 5 Sr -> 2 As + 5 SrO   -2053 ± 20 kJ/mol
'''

Give each line before this that contains "Yb2S3".

Yb2S3 + Sb2S3: no products of lower energy found